Brother’s Love for His Little Sister

Brother Wants to Adopt His Little Sister after Dad’s Death, Finds Out His Wife Is against It

After the tragic loss of their father, one man faced a heart-wrenching decision: should he adopt his little sister, or should she go to their uncle? This story on Reddit has captivated many, shedding light on the complexities of love and family.

The man, referred to as the Original Poster (OP), shared his dilemma. He and his wife had been happily married for two years when their father passed away, leaving the man’s sister in need of a loving home. The man saw himself as more than just a brother to his younger sibling; he felt a deep sense of responsibility and love for her.

The sister, only eleven years old at the time of their father’s passing, had a difficult decision to make. Both the man and their uncle offered to take her in. With heavy hearts, they let her choose her new home. To the man’s joy, she opted to stay with him. However, this decision sparked a conflict with his wife.

The man and his wife had previously decided not to have children of their own. They were content in their decision, aligning their desires for a childless future. However, the wife saw her husband’s sister’s adoption as a betrayal of their agreement. She believed that the uncle should take care of the girl instead, avoiding the need for them to become parents unexpectedly.

A Choice that Defined a Relationship

The conflict between the man and his wife intensified when he firmly stood by his sister and insisted on fulfilling his duty as a loving brother. He made it clear to his wife that if she couldn’t accept his decision, they would have to part ways. The man’s unwavering dedication to his sister highlighted the importance of family ties.

With heavy hearts, the couple decided to separate. The man knew that his sister needed him, and he couldn’t deny her the love and support she deserved. He shared his experience, saying, “Being a single father-ish brother is definitely challenging, but I am really enjoying it.”

The Reddit post garnered much attention and sparked a flurry of responses from different perspectives. Many applauded the man’s commitment to his sister, viewing his wife’s opposition as selfish and unsympathetic. They believed that she should have opened her heart and home to a young girl in need.

However, there were those who defended the wife’s position. They empathized with her concerns, acknowledging that not everyone is equipped to care for a child dealing with immense trauma. They recognized the potentially overwhelming emotional and practical challenges that come with such a responsibility.

In the end, what mattered most was the bond between the brother and sister. As one commenter wisely pointed out, the love and acceptance they shared created a safe space for the young girl, something she desperately needed after losing her parents.

The story serves as a reminder of the importance of open communication and understanding in relationships. It also highlights the significance of making legal arrangements for guardianship to ensure the well-being of children in unforeseen circumstances.

(a data listing from elsewhere)
~~~
Crystal structures (calculated, ±0.03 eV/atom)

Mg14ZnSnO16
Space group Pm (No. 6), 32 atoms in the conventional cell
Cell: a = 4.332 Å, b = 8.479 Å, c = 8.484 Å, β = 90.28 °
Mg ×1 at 0.9979 0.5000 0.4999; neighbours 6 O at 1.96–2.19 Å
Mg ×1 at 0.9978 0.0000 0.0017; neighbours 6 O at 1.96–2.19 Å
Mg ×1 at 0.4953 0.5000 0.2488; neighbours 6 O at 2.11–2.17 Å
Mg ×1 at 0.4939 0.5000 0.7505; neighbours 6 O at 2.11–2.17 Å
Mg ×1 at 0.5077 0.0000 0.2431; neighbours 6 O at 2.05–2.22 Å
Mg ×1 at 0.5017 0.0000 0.7581; neighbours 6 O at 2.06–2.29 Å
Mg ×2 at 0.4946 0.2510 0.0003; neighbours 6 O at 2.11–2.17 Å
Mg ×2 at 0.5051 0.2570 0.4991; neighbours 6 O at 2.06–2.24 Å
Mg ×2 at 0.9965 0.2547 0.2458; neighbours 6 O at 2.08–2.17 Å
Mg ×2 at 0.9941 0.2543 0.7548; neighbours 6 O at 2.08–2.17 Å
Zn ×1 at 0.9948 0.5000 0.0001; neighbours 6 O at 2.11–2.17 Å
Sn ×1 at 0.0463 0.0000 0.5031; neighbours 6 O at 1.96–2.38 Å
O ×2 at 0.9946 0.2509 0.0004; neighbours 5 Mg at 2.08–2.17 Å, 1 Zn at 2.11 Å
O ×2 at 0.9885 0.2688 0.4992; neighbours 5 Mg at 1.96–2.24 Å, 1 Sn at 2.29 Å
O ×2 at 0.4949 0.2507 0.2494; neighbours 6 Mg at 2.11–2.17 Å
O ×2 at 0.4926 0.2495 0.7496; neighbours 6 Mg at 2.12–2.17 Å
O ×1 at 0.4949 0.5000 0.9994; neighbours 4 Mg at 2.11 Å, 2 Zn at 2.17 Å
O ×1 at 0.4931 0.5000 0.5000; neighbours 6 Mg at 2.06–2.19 Å
O ×1 at 0.4929 0.0000 0.0010; neighbours 6 Mg at 2.05–2.19 Å
O ×1 at 0.5943 0.0000 0.4921; neighbours 2 Sn at 1.96–2.38 Å, 4 Mg at 2.14–2.29 Å
O ×1 at 0.9954 0.5000 0.2490; neighbours 5 Mg at 2.08–2.17 Å, 1 Zn at 2.11 Å
O ×1 at 0.9939 0.5000 0.7507; neighbours 5 Mg at 2.08–2.17 Å, 1 Zn at 2.12 Å
O ×1 at 0.9965 0.0000 0.2336; neighbours 5 Mg at 1.97–2.22 Å, 1 Sn at 2.30 Å
O ×1 at 0.9807 0.0000 0.7714; neighbours 5 Mg at 1.96–2.26 Å, 1 Sn at 2.30 Å
Volume 311.6 Å³ per formula unit, formation energy -2.810 eV/atom

MgZn4Sn4O8
Space group P1 (No. 1), 17 atoms in the conventional cell
Cell: a = 3.218 Å, b = 8.728 Å, c = 9.363 Å, α = 92.77 °, β = 99.76 °, γ = 98.69 °
Mg ×1 at 0.9805 0.1571 0.1637; neighbours 4 O at 1.94–2.02 Å
Zn ×1 at 0.6332 0.9956 0.7104; neighbours 4 O at 1.95–1.99 Å
Zn ×1 at 0.4800 0.0028 0.3547; neighbours 5 O at 2.01–2.16 Å
Zn ×1 at 0.3802 0.2215 0.9270; neighbours 4 O at 1.95–2.13 Å
Zn ×1 at 0.6354 0.8438 0.0664; neighbours 5 O at 1.98–2.20 Å
Sn ×1 at 0.8888 0.7151 0.4485; neighbours 3 O at 2.08–2.18 Å
Sn ×1 at 0.9755 0.6551 0.8064; neighbours 3 O at 2.07–2.18 Å
Sn ×1 at 0.1095 0.5149 0.1778; neighbours 2 O at 2.07–2.16 Å
Sn ×1 at 0.2062 0.3162 0.5623; neighbours 2 O at 2.10–2.29 Å
O ×1 at 0.0654 0.1599 0.3763; neighbours 1 Mg at 1.96 Å, 2 Zn at 2.08–2.13 Å, 1 Sn at 2.10 Å
O ×1 at 0.0870 0.6852 0.0315; neighbours 2 Zn at 2.04–2.20 Å, 2 Sn at 2.07 Å
O ×1 at 0.9648 0.3196 0.0174; neighbours 2 Zn at 1.97 Å, 1 Mg at 2.02 Å, 1 Sn at 2.16 Å
O ×1 at 0.4923 0.8703 0.5249; neighbours 2 Zn at 1.95–2.01 Å, 2 Sn at 2.17 Å
O ×1 at 0.8662 0.8592 0.2772; neighbours 3 Zn at 1.98–2.16 Å, 1 Sn at 2.08 Å
O ×1 at 0.5663 0.8224 0.8384; neighbours 2 Zn at 1.98–2.11 Å, 2 Sn at 2.15–2.18 Å
O ×1 at 0.1988 0.1312 0.7271; neighbours 3 Zn at 1.95–1.99 Å, 1 Sn at 2.29 Å
O ×1 at 0.4025 0.0547 0.0858; neighbours 2 Mg at 1.94 Å, 2 Zn at 2.10–2.13 Å
Volume 255.4 Å³ per formula unit, formation energy -1.534 eV/atom
~~~

In this tale of love and sacrifice, the brother’s unwavering dedication to his sister prevailed. While the path may have been difficult, his decision to become her adoptive father showcased the power of love and family bonds.

A comment left on the OP's post | Source:
A comment left on the OP's post | Source:
A comment left on the OP's post | Source: